Material.
=====
Crystal structures (calculated, ±0.05 eV per atom)

### Li10Zn7P8S32
Space group P2_1 (No. 4), 114 atoms in the conventional cell
Cell: a = 11.407 Å, b = 9.023 Å, c = 22.812 Å, β = 90.05 °
Li ×2 at 0.8823 0.7439 0.0581; neighbours 4 S at 2.51–2.65 Å
Li ×2 at 0.6244 0.0008 0.0624; neighbours 4 S at 2.37–2.39 Å
Li ×2 at 0.6267 0.9998 0.8140; neighbours 4 S at 2.37–2.42 Å
Li ×2 at 0.6253 0.0006 0.5626; neighbours 4 S at 2.40 Å
Li ×2 at 0.6251 0.0004 0.3125; neighbours 4 S at 2.40 Å
Li ×2 at 0.1273 0.9971 0.0640; neighbours 4 S at 2.36–2.40 Å
Li ×2 at 0.1228 0.9943 0.8096; neighbours 4 S at 2.35–2.43 Å
Li ×2 at 0.1255 0.0023 0.5619; neighbours 4 S at 2.40 Å
Li ×2 at 0.8772 0.5048 0.6855; neighbours 4 S at 2.37–2.39 Å
Li ×2 at 0.8702 0.0012 0.9353; neighbours 4 S at 2.34–2.38 Å
Zn ×2 at 0.3747 0.9993 0.1878; neighbours 4 S at 2.34–2.36 Å
Zn ×2 at 0.3763 0.9905 0.9383; neighbours 4 S at 2.32–2.38 Å
Zn ×2 at 0.3757 0.0010 0.6868; neighbours 4 S at 2.34 Å
Zn ×2 at 0.3751 0.0006 0.4375; neighbours 4 S at 2.34 Å
Zn ×2 at 0.8732 0.0074 0.1893; neighbours 4 S at 2.32–2.36 Å
Zn ×2 at 0.8756 0.0004 0.6874; neighbours 4 S at 2.34 Å
Zn ×2 at 0.8747 0.9994 0.4381; neighbours 4 S at 2.34 Å
P ×2 at 0.6258 0.7508 0.1878; neighbours 4 S at 2.03–2.07 Å
P ×2 at 0.6243 0.7447 0.9399; neighbours 4 S at 2.03 Å
P ×2 at 0.6251 0.7510 0.6874; neighbours 4 S at 2.04 Å
P ×2 at 0.6246 0.7506 0.4377; neighbours 4 S at 2.04 Å
P ×2 at 0.1282 0.7500 0.1889; neighbours 4 S at 2.00–2.08 Å
P ×2 at 0.1219 0.7519 0.9346; neighbours 4 S at 2.00–2.06 Å
P ×2 at 0.1261 0.7514 0.6861; neighbours 4 S at 2.04 Å
P ×2 at 0.1250 0.7505 0.4376; neighbours 4 S at 2.04 Å
S ×2 at 0.2333 0.6423 0.1335; neighbours 1 P at 2.00 Å, 2 Li at 2.34–2.37 Å
S ×2 at 0.2336 0.6340 0.8815; neighbours 1 P at 2.06 Å, 1 Zn at 2.32 Å, 1 Li at 2.39 Å
S ×2 at 0.2331 0.6356 0.6308; neighbours 1 P at 2.04 Å, 1 Zn at 2.34 Å, 1 Li at 2.40 Å
S ×2 at 0.2320 0.6362 0.3819; neighbours 1 P at 2.04 Å, 1 Zn at 2.35 Å, 1 Li at 2.40 Å
S ×2 at 0.7315 0.6262 0.1329; neighbours 1 P at 2.07 Å, 1 Zn at 2.38 Å, 2 Li at 2.43–2.65 Å
S ×2 at 0.7307 0.6321 0.8832; neighbours 1 P at 2.04 Å, 1 Zn at 2.34 Å, 1 Li at 2.36 Å
S ×2 at 0.4843 0.1302 0.0054; neighbours 1 P at 2.04 Å, 1 Zn at 2.33 Å, 1 Li at 2.37 Å
S ×2 at 0.7321 0.6381 0.6311; neighbours 1 P at 2.04 Å, 1 Zn at 2.34 Å, 1 Li at 2.39 Å
S ×2 at 0.4813 0.1338 0.7578; neighbours 1 P at 2.04 Å, 1 Zn at 2.35 Å, 1 Li at 2.42 Å
S ×2 at 0.7321 0.6372 0.3819; neighbours 1 P at 2.04 Å, 1 Zn at 2.34 Å, 1 Li at 2.40 Å
S ×2 at 0.4827 0.1361 0.5068; neighbours 1 P at 2.04 Å, 1 Zn at 2.34 Å, 1 Li at 2.40 Å
S ×2 at 0.4822 0.1367 0.2568; neighbours 1 P at 2.04 Å, 1 Zn at 2.35 Å, 1 Li at 2.40 Å
S ×2 at 0.9772 0.1212 0.0112; neighbours 1 P at 2.05 Å, 3 Li at 2.37–2.51 Å
S ×2 at 0.9823 0.1392 0.7555; neighbours 1 P at 2.05 Å, 1 Zn at 2.34 Å, 1 Li at 2.41 Å
S ×2 at 0.9822 0.1368 0.5065; neighbours 1 P at 2.04 Å, 1 Zn at 2.34 Å, 1 Li at 2.40 Å
S ×2 at 0.9819 0.1390 0.2581; neighbours 1 P at 2.04 Å, 1 Zn at 2.33 Å, 1 Li at 2.39 Å
S ×2 at 0.7331 0.8673 0.9912; neighbours 1 P at 2.03 Å, 3 Li at 2.35–2.54 Å
S ×2 at 0.7365 0.8651 0.7410; neighbours 1 P at 2.04 Å, 1 Zn at 2.35 Å, 1 Li at 2.41 Å
S ×2 at 0.7361 0.8640 0.4916; neighbours 1 P at 2.04 Å, 1 Zn at 2.34 Å, 1 Li at 2.40 Å
S ×2 at 0.7382 0.8619 0.2417; neighbours 1 P at 2.04 Å, 1 Zn at 2.35 Å, 1 Li at 2.42 Å
S ×2 at 0.2334 0.8626 0.9906; neighbours 1 P at 2.06 Å, 1 Zn at 2.33 Å, 1 Li at 2.40 Å
=====

Request.
Keep only the lines before this with "cell".

Reply.
Space group P2_1 (No. 4), 114 atoms in the conventional cell